# Material
<<<
Mixtures of solids and their lowest-energy products at 0 K (computed, from a machine-learned potential)

2 In2Se3 + 3 Ti → 2 In + 2 InSe + Ti3Se4   -5.39 ± 0.5 eV
CaO + Li2O: no products of lower energy found
TiO2 + GeO2: no products of lower energy found
IrF3 + ThF4: no products of lower energy found
AuF3 + CuF2 → CuAuF5   -0.16 ± 0.05 eV
LuBr3 + DyBr3: no products of lower energy found
FeI2 + SmI3: no products of lower energy found
US3 + CaS: no products of lower energy found

* * *

PrBr3 + CoBr2: no products of lower energy found

BeCl2 + Pt: no products of lower energy found
>>>

# Request
Give each line before this that contains "Ti3Se4".

# Reply
2 In2Se3 + 3 Ti → 2 In + 2 InSe + Ti3Se4   -5.39 ± 0.5 eV